To do.
Repeat everything further down word for word.

Input.
'''
Relaxed crystal structures (calculated, machine-learned potential, ±0.05 eV/atom)

Cs2NaCrCl6
Space group Fm-3m (No. 225), 40 atoms in the conventional cell
Cell: a = 10.184 Å
Cs ×8 at 0.2500 0.7500 0.7500
Na ×4 at 0.0000 0.5000 0.0000
Cr ×4 at 0.0000 0.0000 0.0000
Cl ×24 at 0.2310 0.0000 0.0000
Volume 264.1 Å³ per formula unit, formation energy -2.007 eV/atom

Cs2CrCl5O4
Space group P1 (No. 1), 12 atoms in the conventional cell
Cell: a = 6.215 Å, b = 7.269 Å, c = 7.607 Å, α = 89.31 °, β = 84.20 °, γ = 81.08 °
Cs ×1 at 0.2163 0.6312 0.1270
Cs ×1 at 0.9430 0.1858 0.6728
Cr ×1 at 0.0370 0.1369 0.1843
Cl ×1 at 0.6758 0.6201 0.3901
Cl ×1 at 0.3918 0.3855 0.7525
Cl ×1 at 0.0954 0.6505 0.6764
Cl ×1 at 0.7581 0.3310 0.1031
Cl ×1 at 0.4647 0.9833 0.4437
O ×1 at 0.1809 0.2546 0.2927
O ×1 at 0.1736 0.0402 0.0101
O ×1 at 0.6164 0.7999 0.5365
O ×1 at 0.9472 0.9811 0.3105
Volume 337.8 Å³ per formula unit, formation energy -1.177 eV/atom

CsCrClO3
Space group Pnma (No. 62), 24 atoms in the conventional cell
Cell: a = 9.781 Å, b = 5.900 Å, c = 8.616 Å
Cs ×4 at 0.2852 0.7500 0.8804
Cr ×4 at 0.0147 0.2500 0.7608
Cl ×4 at 0.6091 0.2500 0.5075
O ×4 at 0.1488 0.7500 0.2177
O ×8 at 0.5633 0.4750 0.8299
Volume 124.3 Å³ per formula unit, formation energy -1.846 eV/atom

CuCrH18N6Cl5
Space group Fd-3c (No. 228), 992 atoms in the conventional cell, origin choice 2
Cell: a = 22.154 Å
H ×192 at 0.2134 0.4043 0.3089
H ×192 at 0.6777 0.4627 0.8359
H ×192 at 0.2470 0.4480 0.3586
N ×192 at 0.7191 0.4483 0.8218
Cl ×64 at 0.9400 0.3100 0.9400
Cl ×96 at 0.1736 0.4236 0.5000
Cr ×32 at 0.7500 0.0000 0.2500
Cu ×32 at 0.0000 0.2500 0.0000
Volume 339.8 Å³ per formula unit, formation energy -0.619 eV/atom

CuCrN6Cl5
Space group P1 (No. 1), 52 atoms in the conventional cell
Cell: a = 9.575 Å, b = 10.081 Å, c = 12.405 Å, α = 95.03 °, β = 94.47 °, γ = 99.91 °
Cr ×1 at 0.3039 0.1760 0.7676
Cr ×1 at 0.2176 0.6191 0.2474
Cr ×1 at 0.5073 0.7353 0.7683
Cr ×1 at 0.8030 0.3054 0.4881
Cu ×1 at 0.5731 0.4267 0.2943
Cu ×1 at 0.8314 0.5079 0.7329
Cu ×1 at 0.2985 0.2629 0.3010
Cu ×1 at 0.1025 0.8222 0.7123
N ×1 at 0.4059 0.1057 0.6346
N ×1 at 0.2941 0.8979 0.2015
N ×1 at 0.5167 0.6904 0.6399
N ×1 at 0.6505 0.9160 0.1064
N ×1 at 0.8823 0.8889 0.4440
N ×1 at 0.1723 0.1998 0.8943
N ×1 at 0.3066 0.7800 0.3502
N ×1 at 0.9517 0.4313 0.5213
N ×1 at 0.3187 0.6081 0.1493
N ×1 at 0.9505 0.8865 0.9512
N ×1 at 0.3340 0.3273 0.7478
N ×1 at 0.9408 0.2388 0.2643
N ×1 at 0.1061 0.2046 0.9622
N ×1 at 0.0436 0.5515 0.1747
N ×1 at 0.9232 0.8081 0.0060
N ×1 at 0.8920 0.2550 0.3402
N ×1 at 0.6027 0.8904 0.7949
N ×1 at 0.4398 0.1515 0.8596
N ×1 at 0.2476 0.8642 0.1054
N ×1 at 0.7040 0.0191 0.1371
N ×1 at 0.2198 0.8085 0.2665
N ×1 at 0.8673 0.9368 0.3688
N ×1 at 0.4587 0.0624 0.5682
N ×1 at 0.8359 0.1844 0.5475
Cl ×1 at 0.5884 0.2369 0.3660
Cl ×1 at 0.6582 0.3959 0.6101
Cl ×1 at 0.2615 0.4705 0.3713
Cl ×1 at 0.2774 0.7298 0.7895
Cl ×1 at 0.6284 0.6422 0.2974
Cl ×1 at 0.8965 0.3575 0.8261
Cl ×1 at 0.3844 0.3097 0.1504
Cl ×1 at 0.1008 0.0360 0.6787
Cl ×1 at 0.5581 0.6904 0.5173
Cl ×1 at 0.1981 0.1341 0.4084
Cl ×1 at 0.9015 0.5866 0.2394
Cl ×1 at 0.8779 0.7093 0.6792
Cl ×1 at 0.5808 0.2518 0.9210
Cl ×1 at 0.4230 0.6120 0.0554
Cl ×1 at 0.6188 0.6033 0.8618
Cl ×1 at 0.9957 0.4876 0.0441
Cl ×1 at 0.3308 0.9763 0.0216
Cl ×1 at 0.7139 0.0060 0.7467
Cl ×1 at 0.0975 0.4301 0.6007
Cl ×1 at 0.2062 0.7713 0.4670
Volume 292.4 Å³ per formula unit, formation energy 0.062 eV/atom

K2Cr3Cl2F6
'''

Result.
Relaxed crystal structures (calculated, machine-learned potential, ±0.05 eV/atom)

Cs2NaCrCl6
Space group Fm-3m (No. 225), 40 atoms in the conventional cell
Cell: a = 10.184 Å
Cs ×8 at 0.2500 0.7500 0.7500
Na ×4 at 0.0000 0.5000 0.0000
Cr ×4 at 0.0000 0.0000 0.0000
Cl ×24 at 0.2310 0.0000 0.0000
Volume 264.1 Å³ per formula unit, formation energy -2.007 eV/atom

Cs2CrCl5O4
Space group P1 (No. 1), 12 atoms in the conventional cell
Cell: a = 6.215 Å, b = 7.269 Å, c = 7.607 Å, α = 89.31 °, β = 84.20 °, γ = 81.08 °
Cs ×1 at 0.2163 0.6312 0.1270
Cs ×1 at 0.9430 0.1858 0.6728
Cr ×1 at 0.0370 0.1369 0.1843
Cl ×1 at 0.6758 0.6201 0.3901
Cl ×1 at 0.3918 0.3855 0.7525
Cl ×1 at 0.0954 0.6505 0.6764
Cl ×1 at 0.7581 0.3310 0.1031
Cl ×1 at 0.4647 0.9833 0.4437
O ×1 at 0.1809 0.2546 0.2927
O ×1 at 0.1736 0.0402 0.0101
O ×1 at 0.6164 0.7999 0.5365
O ×1 at 0.9472 0.9811 0.3105
Volume 337.8 Å³ per formula unit, formation energy -1.177 eV/atom

CsCrClO3
Space group Pnma (No. 62), 24 atoms in the conventional cell
Cell: a = 9.781 Å, b = 5.900 Å, c = 8.616 Å
Cs ×4 at 0.2852 0.7500 0.8804
Cr ×4 at 0.0147 0.2500 0.7608
Cl ×4 at 0.6091 0.2500 0.5075
O ×4 at 0.1488 0.7500 0.2177
O ×8 at 0.5633 0.4750 0.8299
Volume 124.3 Å³ per formula unit, formation energy -1.846 eV/atom

CuCrH18N6Cl5
Space group Fd-3c (No. 228), 992 atoms in the conventional cell, origin choice 2
Cell: a = 22.154 Å
H ×192 at 0.2134 0.4043 0.3089
H ×192 at 0.6777 0.4627 0.8359
H ×192 at 0.2470 0.4480 0.3586
N ×192 at 0.7191 0.4483 0.8218
Cl ×64 at 0.9400 0.3100 0.9400
Cl ×96 at 0.1736 0.4236 0.5000
Cr ×32 at 0.7500 0.0000 0.2500
Cu ×32 at 0.0000 0.2500 0.0000
Volume 339.8 Å³ per formula unit, formation energy -0.619 eV/atom

CuCrN6Cl5
Space group P1 (No. 1), 52 atoms in the conventional cell
Cell: a = 9.575 Å, b = 10.081 Å, c = 12.405 Å, α = 95.03 °, β = 94.47 °, γ = 99.91 °
Cr ×1 at 0.3039 0.1760 0.7676
Cr ×1 at 0.2176 0.6191 0.2474
Cr ×1 at 0.5073 0.7353 0.7683
Cr ×1 at 0.8030 0.3054 0.4881
Cu ×1 at 0.5731 0.4267 0.2943
Cu ×1 at 0.8314 0.5079 0.7329
Cu ×1 at 0.2985 0.2629 0.3010
Cu ×1 at 0.1025 0.8222 0.7123
N ×1 at 0.4059 0.1057 0.6346
N ×1 at 0.2941 0.8979 0.2015
N ×1 at 0.5167 0.6904 0.6399
N ×1 at 0.6505 0.9160 0.1064
N ×1 at 0.8823 0.8889 0.4440
N ×1 at 0.1723 0.1998 0.8943
N ×1 at 0.3066 0.7800 0.3502
N ×1 at 0.9517 0.4313 0.5213
N ×1 at 0.3187 0.6081 0.1493
N ×1 at 0.9505 0.8865 0.9512
N ×1 at 0.3340 0.3273 0.7478
N ×1 at 0.9408 0.2388 0.2643
N ×1 at 0.1061 0.2046 0.9622
N ×1 at 0.0436 0.5515 0.1747
N ×1 at 0.9232 0.8081 0.0060
N ×1 at 0.8920 0.2550 0.3402
N ×1 at 0.6027 0.8904 0.7949
N ×1 at 0.4398 0.1515 0.8596
N ×1 at 0.2476 0.8642 0.1054
N ×1 at 0.7040 0.0191 0.1371
N ×1 at 0.2198 0.8085 0.2665
N ×1 at 0.8673 0.9368 0.3688
N ×1 at 0.4587 0.0624 0.5682
N ×1 at 0.8359 0.1844 0.5475
Cl ×1 at 0.5884 0.2369 0.3660
Cl ×1 at 0.6582 0.3959 0.6101
Cl ×1 at 0.2615 0.4705 0.3713
Cl ×1 at 0.2774 0.7298 0.7895
Cl ×1 at 0.6284 0.6422 0.2974
Cl ×1 at 0.8965 0.3575 0.8261
Cl ×1 at 0.3844 0.3097 0.1504
Cl ×1 at 0.1008 0.0360 0.6787
Cl ×1 at 0.5581 0.6904 0.5173
Cl ×1 at 0.1981 0.1341 0.4084
Cl ×1 at 0.9015 0.5866 0.2394
Cl ×1 at 0.8779 0.7093 0.6792
Cl ×1 at 0.5808 0.2518 0.9210
Cl ×1 at 0.4230 0.6120 0.0554
Cl ×1 at 0.6188 0.6033 0.8618
Cl ×1 at 0.9957 0.4876 0.0441
Cl ×1 at 0.3308 0.9763 0.0216
Cl ×1 at 0.7139 0.0060 0.7467
Cl ×1 at 0.0975 0.4301 0.6007
Cl ×1 at 0.2062 0.7713 0.4670
Volume 292.4 Å³ per formula unit, formation energy 0.062 eV/atom

K2Cr3Cl2F6